On View Now: Sacred Spaces: The Home and Poetry of Anne Spencer

Our latest exhibition, Sacred Spaces: The Home and Poetry of Anne Spencer, offers a glimpse into the exquisite world of Civil Rights activist, librarian, gardener, and poet Anne Spencer (1882–1975). Spencer spent over fifty years turning her house and her garden into a more beautiful and gentle world than the one outside her gates.

Inspired by the photographs taken by noted architectural and landscape photographer John Hall, the exhibition explores how each space was sacred in its own unique way. In “Any Wife to Any Husband, A Derived Poem,” Spencer writes, “This small garden is half my world.” With a myriad of flowers, a lily pool, and a cottage study, Anne’s garden was her own private poetic Eden. At the same time, her house, the other half of her world, was a welcome refuge for African Americans who would have been prevented from finding lodging in Lynchburg because of the color of their skin. The Spencers hosted civil rights activists, writers, and other famous African Americans such as Gwendolyn Brooks, George Washington Carver, Countee Cullen, W.E.B. DuBois, Langston Hughes, Zora Neale Hurston, Thurgood Marshall, and even Martin Luther King Jr.

House case

However, for Spencer, poetic creation and political activism were not separated by the boundaries of architecture. Rather, they were wreathed together by Spencer’s own hand in the house and in the garden. She wrote about politics on seed packets and gardening catalogues in her garden cottage, but at the same time, a poem she wrote about her favorite flower, “Lines to a Nasturtium (A Lover Muses)” is, to this day, painted on the kitchen wall.

Shown here is a packet of seeds that Spencer wrote notes on and a copy of Dreer's Garden Book with an unpublished poem

Shown here is a packet of seeds that Spencer used to take notes  and a copy of Dreer’s Garden Book , open to  an unpublished poem

The exhibition is broken down into three parts—house, garden, and garden cottage (known as “Edankraal”)— in order to show how politics and poetry, public and private, the past and the present converge in the sacred spaces Anne Spencer created. To compliment John Hall’s stunning photographs of the house and garden, we have tried to fashion each of Spencer’s sacred spaces through the physical artifacts—manuscripts, books, letters, gardening paraphernalia— she left behind.

“Sacred Spaces” is on view through January 27, 2017 in the first floor gallery of the Harrison Small building. Spencer’s home is open to the public today as the Anne Spencer House and Garden Museum. For more information, see annespencermuseum.com. To learn more about John M. Hall’s photography, please visit www.johnmhallphotographs.com.

On View Now: Talkin’ ‘Bout a Revolution

[a data listing, not part of this page]
<<<
# Enthalpies of isomers (computed, gas phase, 298.15 K)

## C16H23NO2S (±0.3 kcal/mol)

isomer: enthalpy above the lowest of these (kcal/mol)
C[C@H](C#C[C@@H]1CC[C@]2(/C=N/O)C[C@H]12)O[C@@H]1CCCSC1: 0.0
C[C@H](C#C[C@H]1CC[C@@]2(/C=N\O)C[C@@H]12)O[C@H]1CCCSC1: 1.8
C[C@H](C#C[C@@H]1CC[C@]2(/C=N/O)C[C@H]12)O[C@H]1CCCSC1: 3.0

## C14H24N6O4 (±0.3 kcal/mol)

COc1nc(/N=C/N2CCC(NO)CC2)c(N(C)C)nc1OCO: 0.0
COc1nc(/N=C\N2CCC(NO)CC2)c(N(C)C)nc1OCO: 5.9

## C13H20N6O4 (±1 kcal/mol)

CN(C1CCNCC1)[C@H](COC(=O)O)c1cnc(C(N)=O)nn1: 0.0
CC(=O)N[C@]1(/C=N/c2cnon2)[C@@H](NCO)CCCN1C(C)=O: 32.1
CC(=O)NCC(C)(C)CN(C)c1nncnc1C(=O)O/C=N\O: 38.9
O=C(Nc1cnon1)[C@]1([N+](=O)[O-])CNCC[C@@H]2NCCCC[C@H]21: 99.3

## C20H22N2O2 (±1 kcal/mol)

c1ccc2cc(CCC[C@@H]3C[C@H](COc4ncon4)C3)ccc2c1: 0.0
C#Cc1cccc(C(=O)c2ccc(C)c(CN)n2)c1OCC(C)C: 3.9

## C12H17NO (±0.6 kcal/mol)

CCCN(C=O)Cc1ccc(C)cc1: 0.0
CC(C)CN(C=O)Cc1ccccc1: 0.4
O[C@H]1CCC[C@@H](Cc2ccccc2)N1: 1.3
CCCOC(=N)Cc1ccc(C)cc1: 6.6
OC[C@H]1CCC[C@@H](c2ccccc2)N1: 6.9
CC(C)COC(=N)Cc1ccccc1: 7.4
CCCC(=N)OCCc1ccccc1: 9.8
CO[C@H]1CCC[C@H](c2ccccc2)N1: 12.5
COC1CCN(c2ccccc2)CC1: 22.2
Nc1ccc(COCC2CCC2)cc1: 33.5
Cc1ccc([C@H](CC(C)C)N=O)cc1: 51.5
CC(C)(C)C[C@H](N=O)c1ccccc1: 53.3

## C9H13NO (±0.2 kcal/mol)

CC(=O)C[C@H]1CC[C@@H]1CC#N: 0.0
CC(=O)C[C@H]1CC[C@H]1CC#N: 1.6
>>>

We’re pleased to announce the opening of our latest mini-exhibition,  “Talkin’ ‘Bout a Revolution: The American Civil Rights Movement, 1954-1970,” which runs through the end of February and is part of the University’s 2016 community MLK Day celebration, “The Call to Higher Ground.” The exhibition is curated by our own Ervin Jordan, research archivist.


Jordan writes, “The American Civil Rights Movement (1954-1970) intensely transformed American society and inspired similar movements worldwide. Its nonviolent protests and civil resistance for equal citizenship under the law enhanced African-Americans’ self-dignity and collective commitment in the face of white supremacist terrorism. Others too, were allies, martyrs and beneficiaries of this undertaking to fulfill the promises America had made on paper since 1776.”


The exhibit’s 24 items on display comprise letters, newsletters, photographs, poetry and reports; special items of interest include:

  • A 1960 NAACP voting rights comic book
  • Alex Haley’s 1963 interview of Malcolm X
  • A 1969 Black Panther Party coloring book
  • A 1976 Julian Bond for President bumper sticker
  • An inscribed copy of Coretta Scott King’s published memoirs


One of the exhibition’s three display cases features the life and career of the Reverend Dr. Martin Luther King, Jr., charismatic leader of the Civil Rights Movement and “a drum major for justice and peace” in his letters and publications.


Please stop by for a visit!


On View Now, in Celebration of Martin Luther King Day.

Special Collections faculty member Ervin Jordan has curated an exhibition entitled, “Embracing Equality: Before and Beyond Brown v. Board of Education, 1950-1969: An American Civil Rights Exhibition.”  The exhibit highlights local, state and national Civil Rights events through selected legislation, letters, reports, speeches, and photographs including:

  • the 1950 lawsuit of Gregory Swanson, the University of Virginia’s first African-American student;
  • a printed copy of the United States Supreme Court decision Brown v. Board of Education;
  • the 1961 letter of a African-American schoolgirl who complains about desegregation
  • a program and route map for the 1963 March on Washington;
  • a 1964 Martin Luther King letter discussing the Civil Rights Movement’s “non-violent army”
  • UVA administrator William Elwood’s advisory document prepared for a public meeting at a black Charlottesville church on impact of the Civil Rights Act of 1964 upon public schools

“Embracing Equality” will be on display at the Albert and Shirley Small Special Collections Library, First Floor Lobby, until March 1, 2013.

March on Washington program and route map, August 28, 1963. (MSS 8003-A, Photo by Molly Schwartzburg)